TodayChristian’s Question #8, on the list of “unanswerable” questions, is a three-fer.
8. What about miracles? What all the people who claim to have a connection with Jesus? What about those who claim to have seen saints or angels?
The answer for all three questions is the same, and unfortunately it’s a bit harsh. The explanation for all of the above questions is that people are gullible.
Notice the examples given by TodayChristian have two things in common: they happen in stories, and they’re not consistent with the things we see happening in the real world. Miracles, angels, saints, and personal connections with Jesus are among some of the most telling evidence we have that religion and the supernatural are all about experiences people have and share in their imaginations. And that makes sense, because these are faith experiences, and believing is something that happens in the mind.
The thing about imaginary experiences, as with imaginary gods, is that they are limited in some fairly distinctive ways. Being imaginary, they can encompass the most astonishing, powerful, magical sorts of experiences you can imagine. At the same time, however, their ability to impact the real world is equally limited by the limits of one’s imagination.
For example, before 9/11, nobody imagined that terrorists could use airplanes to destroy the World Trade Center. There were plenty of people who were having religious experiences of “talking with God,” and getting messages from Him, but since they could not imagine what was about to happen, God was similarly limited from being able to mention it. After 9/11, of course, there were stories about God warning people, because it’s easy to go back and re-imagine the past. But there were no such stories before 9/11. Religious experience, supernatural experience, can encompass anything you can imagine, but is equally limited from encompassing anything you cannot accomplish by imagination alone.
That’s why amazing miracles can happen in stories, but in real life, if you drop a penny on the ground, Jesus can’t even pick it up and hand it to you. Believers know this, and that’s why they have a taboo against “testing God” as a default excuse for why He can’t actually do physical actions in the real world. It’s trivial to imagine God taking offense and folding His arms every time you ask Him to do you a favor that requires more than what imagination alone can accomplish. Sure, He was willing to become mortal and die a horrible death because He loves you so much. But asking Him to help you get a pencil that rolled out of reach behind the couch? That’s asking way too much of Him!
So even believers know that these stories of miracles and angels and Jesus and such are not really consistent with what we see in the real world. And we have two words to describe people who believe things people tell them, just because they say so, knowing that they’re not consistent with reality. Those two words are “faithful” and “gullible.” And I know that sounds harsh, but if you think about it, they really do have the exact same definition. They both mean accepting stories as true, just because people say them, despite their known inconsistencies with the real world.
By contrast, we also have a word for someone who examines stories, and compares them to the real world, and only accepts the things that are consistent with reality. That word is “skeptic,” and not coincidentally, it is the opposite of both “faithful” and “gullible.” So my answer to Question #8, in all three of its incarnations, is that I am skeptical.
And notice that “skeptical” does not mean “denialist.” Religious people often confuse skepticism with denial because skepticism, as the opposite of faith/gullibility, is frequently in conflict with faith-based claims that are inconsistent with the world we actually live in. That’s only one side of skepticism, however. Since skepticism requires testing all beliefs against the infallible standard of objective reality, and believing the things that are most consistent with what’s real, the true skeptic is also required to believe the things that are true of the real world (which is why global warming denialists are not actually skeptics).
Now at this point, many believers will object and insist (despite the evidence) that miracles are really real, and are not limited to appearing only in stories and imagination. And their evidence for this will be some story they’ve heard in which a really amazing miracle occurs. That’s the only “evidence” they can offer, since miracles only occur in stories, and the believer is often completely oblivious to the fact that they have just tried to disprove “miracles only happen in stories” by giving us a miracle happening in a story.
The reason they do that is because they believe the story. They have accepted it as true, knowing that it describes things that would be completely out of place in the real world—which, after all, is kind of the definition of “miracle”—and therefore they treat the story as fact, despite its inconsistencies. And the explanation for the fact that they do this is that people are gullible, especially when it comes to things they deeply want to believe, that they receive from people they love and admire.
Question #8, in fact, is really the worst question TodayChristian could ask, as far as evangelism is concerned. It highlights the fact that Christians preach a God who really ought to be doing this kind of evangelism Himself, and isn’t.
Imagine, for a minute, that any one of these miraculous stories were true. That would mean that we lived in a world where it really was possible for God to work miracles that could be used as evidence to persuade atheists that He is real. Obviously, if God is willing and able to do such things, then we would have no need for TodayChristian to tell us about them, because we’d see them in real life.
Quite clearly, we do not, and in fact this experience is so universal that even Christians know that’s the way things are, and they develop quite elaborate excuses for why, after all, it’s simply not possible for God to work miracles that would give atheists evidence that He existed. And if those arguments are valid, then the stories TodayChristian is telling about miracles cannot be true, because TodayChristian is trying to use them as evidence to persuade atheists.
Thus, we know that stories of the miraculous and the supernatural are exactly what they appear to be: stories. They can encompass whatever you can imagine, and have no more impact on the real world than any other act of imagination. To choose to believe otherwise is to merely indulge oneself in unnecessary gullibility.
We’ve got two questions to go, but I think we can deal with them both in one post, so stay tuned.
With all the sensors available to science, a “miracle” would look like some kind of massive conservation law violation – e.g: the sudden appearance of 100 foot-high letters made of solid diamond, reading “Mene mene tekel yadda yadda” on a reentry course for the lunar surface.
Things like “saint whumpus cured my cancer (well, helped my chemo along…)” or “supply side economics appears to be working!” – those miracles are easily explained by probability and wishful thinking. Like the miracle of the broken clock, which – in spite of being inoperable – is accurate every so often.
They also don’t seem to think through the implications of this question.
What about people that claim connection to Vishnu? Mohammed? You’re not allowed to write those off if you claim visions supporting your religion are true.
The common rejoinder to this is “free will”, another thing I don’t get. So Adam, Moses, Abraham, Noah and more, they didn’t have free will because they saw the miracles? Really?
I also sometimes like to point out that if God places such a high value on “free will,” that makes Him pro-choice.
Nonsense. Not only did security people recognize this threat, but if it was truly unimaginable, it wouldn’t have happened, because the terrorists couldn’t have imagined it. It makes some people feel better to think that no one could have imagined it happening, but that is equivalent to saying everyone involved is more stupid than some terrorist willing to kill himself for an imaginary god.
Next comes simulation data. The page continues afterwards.
____________
KGS2O10 (P2_1/c), G = Ho, Er, Tm and Lu (calculated, machine-learned potential, ±0.7 kcal/mol per atom)

| compound | a (Å) | b (Å) | c (Å) | β (°) | volume per formula unit (Å³) | G–O distance (Å) | formation energy (kcal/mol) |
| --- | --- | --- | --- | --- | --- | --- | --- |
| KHoS2O10 | 10.833 | 7.964 | 9.615 | 104.3 | 200.9 | 2.23 | -528 |
| KErS2O10 | 10.818 | 7.954 | 9.619 | 104.4 | 200.4 | 2.22 | -529 |
| KTmS2O10 | 10.801 | 7.946 | 9.632 | 104.5 | 200.1 | 2.21 | -528 |
| KLuS2O10 | 10.776 | 7.929 | 9.625 | 104.5 | 199.0 | 2.19 | -527 |

Solid-state reactions, energies at 0 K

K2S + CaO -> K2O + CaS
Formation energies (eV): K2S -3.761; CaO -6.584; K2O -3.628; CaS -4.925.
ΔE = 1×(-3.628) + 1×(-4.925) − 1×(-3.761) − 1×(-6.584) ≈ 1.79 ± 0.11 eV

4 Na3N + 3 ZrSe2 -> 6 Na2Se + Zr3N4
Formation energies (eV): Na3N 0.818; ZrSe2 -4.563; Na2Se -3.805; Zr3N4 -11.784.
ΔE = 6×(-3.805) + 1×(-11.784) − 4×(0.818) − 3×(-4.563) ≈ -24.20 ± 0.9 eV

Lowest-energy products of mixtures of solids, 0 K

K2S + Ir: no products of lower energy found
XeF6 + 2 Al → Xe + 2 AlF3   -2695 ± 17 kJ/mol
MoS2 + Co2S3: no products of lower energy found
CrCl3 + SnCl4: no products of lower energy found
Tm2Se3 + Pt: no products of lower energy found
GaN + Al → Ga + AlN   -183 ± 20 kJ/mol
4 BCl3 + 3 Hf → 4 B + 3 HfCl4   -1231 ± 40 kJ/mol
CoBr2 + Au: no products of lower energy found

Solid-state reactions, energies at 0 K

K2S + 5 Ag2S -> 2 KAg5S3
Formation energies (kcal/mol): K2S -86.7; Ag2S -7.1; KAg5S3 -77.6.
ΔE = 2×(-77.6) − 1×(-86.7) − 5×(-7.1) ≈ -33 ± 9 kcal/mol

2 ReCl4 + SCl4 -> Re2SCl12
Formation energies (kcal/mol): ReCl4 -81.6; SCl4 -26.8; Re2SCl12 -204.4.
ΔE = 1×(-204.4) − 2×(-81.6) − 1×(-26.8) ≈ -14 ± 8 kcal/mol

Crystal structures (±3 kJ/mol per atom)

KS3
Space group P2_1/c (No. 14), 32 atoms in the conventional cell
Cell: a = 6.379 Å, b = 11.693 Å, c = 11.874 Å, β = 106.46 °
K ×4 at 0.2850 0.3602 0.9764; neighbours 9 S at 3.11–3.65 Å
K ×4 at 0.7976 0.3855 0.5869; neighbours 12 S at 3.12–4.00 Å
S ×4 at 0.2050 0.6259 0.0040; neighbours 1 S at 2.06 Å, 4 K at 3.18–3.22 Å
S ×4 at 0.0220 0.5786 0.8386; neighbours 2 S at 2.04 Å, 4 K at 3.23–3.80 Å
S ×4 at 0.1174 0.6727 0.7169; neighbours 2 S at 2.04–2.13 Å, 4 K at 3.35–4.00 Å
S ×4 at 0.4428 0.6184 0.7321; neighbours 2 S at 2.04–2.13 Å, 2 K at 3.41–3.66 Å
S ×4 at 0.4329 0.4437 0.7293; neighbours 2 S at 2.04 Å, 3 K at 3.31–3.98 Å
S ×4 at 0.2780 0.3905 0.5621; neighbours 1 S at 2.05 Å, 4 K at 3.11–3.24 Å
Volume 106.2 Å³ per formula unit, formation energy -240 kJ/mol

---

BaMnO2
Space group Pnma (No. 62), 64 atoms in the conventional cell
Cell: a = 10.407 Å, b = 9.407 Å, c = 11.157 Å
Ba ×8 at 0.7295 0.4792 0.1199; neighbours 8 O at 2.65–3.37 Å
Ba ×4 at 0.5669 0.2500 0.3815; neighbours 6 O at 2.60–2.91 Å
Ba ×4 at 0.0802 0.2500 0.6363; neighbours 10 O at 2.82–3.39 Å
Mn ×8 at 0.6112 0.8899 0.3624; neighbours 4 O at 1.97–2.09 Å, 1 Mn at 2.63 Å
Mn ×8 at 0.4204 0.1043 0.1370; neighbours 4 O at 1.97–2.07 Å, 1 Mn at 2.74 Å
O ×4 at 0.9402 0.7500 0.6488; neighbours 2 Mn at 2.00 Å, 4 Ba at 2.60–3.19 Å
O ×8 at 0.2607 0.5490 0.6157; neighbours 2 Mn at 1.97–2.02 Å, 4 Ba at 2.61–3.39 Å
O ×4 at 0.0000 0.5000 0.5000; neighbours 2 Mn at 2.00 Å, 4 Ba at 2.74–2.92 Å
O ×4 at 0.3482 0.2500 0.5027; neighbours 2 Mn at 2.04 Å, 4 Ba at 2.65–3.16 Å
O ×8 at 0.0377 0.4849 0.7880; neighbours 2 Mn at 1.97–2.07 Å, 4 Ba at 2.65–3.37 Å
O ×4 at 0.8240 0.2500 0.7297; neighbours 2 Mn at 2.09 Å, 4 Ba at 2.86–2.95 Å
____________
I’ll grant you that security people may have thought of the potential for an attack like that, and the terrorists obviously did. My point was that apart from a few such exceptions, people’s imaginary God was not able to transmit that information to them. They did not know this attack was coming, and therefore their imagination was incapable of revealing this information to them.
What about miracles? Do they mean to say that in this world with rigid laws of physics that somehow prove there is a lawgiver, there are also violations of those same laws, which somehows proves the same god? And what exactly is a miracle? Who gets them? Why? Can we study miracles, or even know one has ever happened? Or does God just deal in odd coincidences that may be happenstance?
As the OP says, it’s gullibility.
Postdiction is 20/20.
Besides “faithful” and “gullible”, there are quite a few other synonyms. “Pious”, “devout”, “deluded”, and “fantasy-prone” come to mind.
A famous case of a predictable disaster — that is, one that fell well within the range of the average person’s imagination — was the sinking of Titanic. Years before the actual event, a novel was published about a gigantic luxury liner that struck an iceberg and sank on her maiden voyage. The fictional ship’s name: Titan. An amazing coincidence, but no miracle.